‘Lad of the year’ who claimed he slept with 80 women stripped of award
He made it all up
The biggest lad in the UK who even won an award for the amount of girls he’d slept with has been stripped of his title because he made it all up.
Former Lad of the Year Kevin O’Flanagan said he’d slept with 81 women, but has been exposed as a fraud after apparently lying on the entry form.
Tom Thurlow, founder of Shag at Uni who ran the competition, told The Tab: “I’m afraid Kevin was disqualified from our award after we realised he fabricated his answers.
“I would take anything he says with a pinch of salt.”
Disqualified Lad of the Year Kevin O’Flanagan
Kevin was initially handed the prestigious Lad of the Year award after bragging online about his sexual conquests.
Spotting Kevin’s boasts, Tom said: “We published his story and rewarded him with free membership to our site.
“I thought all was well, until I later received a call from a journalist saying Kevin had told them the statements were untrue.
“I was baffled by this.
“But if what Kevin had told us is now apparently not true, it left us with no choice but to remove his award.”
Tom admitted that it was with regret that he had to strip Kevin of the prize, but couldn’t say what he lied about.
He said: “It’s a shame really, considering Kevin’s initial excitement over our award, but my hands were tied if the award winner is going to turn around and deny part or all of the statements they gave to us.”
The piece is interrupted here by numbers from a calculation:
'''
## Crystal structures (computed, ±3 kJ/mol per atom)

Li4SrCaSi2O8
Space group Pbcm (No. 57), 64 atoms in the conventional cell
Cell: a = 4.957 Å, b = 9.877 Å, c = 13.984 Å
Sr ×4 at 0.5553 0.2683 0.7500; neighbours 10 O at 2.49–2.99 Å
Li ×8 at 0.0164 0.2237 0.3719; neighbours 4 O at 1.92–2.02 Å
Li ×8 at 0.4583 0.9969 0.1281; neighbours 4 O at 1.88–1.96 Å
Ca ×4 at 0.0000 0.0000 0.0000; neighbours 6 O at 2.34–2.40 Å
Si ×4 at 0.9746 0.9754 0.2500; neighbours 4 O at 1.62–1.65 Å
Si ×4 at 0.4827 0.7500 0.5000; neighbours 4 O at 1.63 Å
O ×8 at 0.1661 0.5451 0.1555; neighbours 1 Si at 1.65 Å, 2 Li at 1.96–2.02 Å, 1 Ca at 2.37 Å, 1 Sr at 2.66 Å
O ×4 at 0.0796 0.3115 0.2500; neighbours 1 Si at 1.64 Å, 2 Li at 1.94 Å, 2 Sr at 2.49–2.72 Å
O ×8 at 0.7106 0.3352 0.0734; neighbours 1 Si at 1.64 Å, 2 Li at 1.96–2.02 Å, 1 Ca at 2.40 Å, 1 Sr at 2.78 Å
O ×8 at 0.6785 0.6505 0.0617; neighbours 1 Si at 1.63 Å, 2 Li at 1.90 Å, 1 Ca at 2.34 Å, 1 Sr at 2.99 Å
O ×4 at 0.2987 0.5001 0.7500; neighbours 1 Si at 1.62 Å, 2 Li at 1.88 Å, 2 Sr at 2.62–2.75 Å
Volume 171.2 Å³ per formula unit, formation energy -4690 kJ/mol

Na5GaTa3Si5PO24
Space group P1 (No. 1), 117 atoms in the conventional cell
Cell: a = 8.822 Å, b = 8.822 Å, c = 21.933 Å, α = 89.96 °, β = 89.81 °, γ = 60.16 °
Na: neighbours 6 to 8 O at 2.24–3.04 Å
Ta: neighbours 6 O at 1.88–2.08 Å
Ga: neighbours 5 to 6 O at 1.87–2.23 Å
Si: neighbours 4 O at 1.58–1.67 Å
P: neighbours 4 O at 1.50–1.57 Å
O: neighbours 0 to 1 Si at 1.58–1.67 Å, 0 to 1 Ga at 1.87–2.23 Å, 0 to 3 Na at 2.24–3.04 Å, 0 to 1 P at 1.50–1.57 Å, 0 to 1 Ta at 1.88–2.08 Å
Volume 493.6 Å³ per formula unit, formation energy -10793 kJ/mol

LiCu6OF11
Space group P1 (No. 1), 19 atoms in the conventional cell
Cell: a = 4.693 Å, b = 5.308 Å, c = 8.417 Å, α = 93.11 °, β = 90.89 °, γ = 90.25 °
Li ×1 at 0.4734 0.5092 0.5376; neighbours 4 F at 1.85–2.18 Å, 1 O at 1.95 Å
Cu ×1 at 0.9821 0.9948 0.0009; neighbours 6 F at 1.84–2.28 Å
Cu ×1 at 0.4297 0.5115 0.9597; neighbours 4 F at 1.91–2.18 Å, 1 O at 1.94 Å
Cu ×1 at 0.9853 0.6019 0.6929; neighbours 1 O at 1.87 Å, 4 F at 1.92–2.22 Å
Cu ×1 at 0.4866 0.1109 0.6916; neighbours 1 O at 1.87 Å, 4 F at 1.93–2.10 Å
Cu ×1 at 0.4872 0.8746 0.3184; neighbours 5 F at 1.90–2.13 Å
Cu ×1 at 0.9991 0.3652 0.3198; neighbours 5 F at 1.89–2.25 Å
O ×1 at 0.3158 0.4231 0.7409; neighbours 3 Cu at 1.87–1.94 Å, 1 Li at 1.95 Å
F ×1 at 0.7758 0.6876 0.9238; neighbours 3 Cu at 1.91–2.22 Å
F ×1 at 0.1734 0.9115 0.7628; neighbours 3 Cu at 1.92–2.23 Å
F ×1 at 0.6899 0.1763 0.9146; neighbours 3 Cu at 1.84–2.18 Å
F ×1 at 0.6719 0.8110 0.6009; neighbours 1 Li at 1.90 Å, 2 Cu at 1.94–2.02 Å
F ×1 at 0.7935 0.3216 0.5799; neighbours 1 Li at 1.85 Å, 2 Cu at 1.93–2.09 Å
F ×1 at 0.1977 0.6599 0.4119; neighbours 1 Li at 1.87 Å, 2 Cu at 1.94–1.97 Å
F ×1 at 0.3105 0.1740 0.4049; neighbours 2 Cu at 1.91–1.93 Å, 1 Li at 2.18 Å
F ×1 at 0.6793 0.5638 0.2694; neighbours 2 Cu at 1.89–1.91 Å
F ×1 at 0.2799 0.8079 0.0933; neighbours 3 Cu at 1.90–2.13 Å
F ×1 at 0.8027 0.0625 0.2502; neighbours 3 Cu at 1.90–2.28 Å
F ×1 at 0.1745 0.3076 0.0735; neighbours 3 Cu at 1.91–2.25 Å
Volume 209.4 Å³ per formula unit, formation energy -3329 kJ/mol

Zn2Cu9O13
Space group P-1 (No. 2), 24 atoms in the conventional cell
Cell: a = 3.022 Å, b = 5.004 Å, c = 16.112 Å, α = 97.96 °, β = 93.13 °, γ = 94.95 °
Zn ×2 at 0.5157 0.4867 0.2276; neighbours 4 O at 1.95–2.02 Å
Cu ×1 at 0.5000 0.0000 0.5000; neighbours 6 O at 1.98–2.14 Å
'''
Straight after winning the prestigious award last year, Southampton Solent student Kevin told The Tab: “Everyone who knows me knows I’m a lad, that’s why I got the Lad of the Year title.”
He even claimed the fame it brought made hooking up with girls “all a bit easier”.
Kevin hard at work
Kevin added: “Some girls have thrown themselves at me, they’re like ‘You’re that guy off TV’.
“I’m not bragging about it but any lad would do the same in my situation.”
Boasting further about his bedroom antics, Kevin said: “I’ve done two different girls in a night several times, and done three in one night twice.
“With some of them, its really bad, I don’t actually know their names.
“But girls know what I’m like anyway, even if they’ve just met me, they know what I’m like.”
And when it comes to women he said: “I’m not really fussy. When it comes to a bit of fun it’s just a bit of fun.”
Exposed fake lad Kevin, who studies TV and Media Production was also on Channel 4’s Date My Porn Star, a show about porn addicts who get the opportunity to meet their favourite adult entertainers.
Through this, he apparently landed a date with porn legend Jessica Jaymes.
He said: “She was a nice lady, actually. I hadn’t heard of her, hardly.
“But what 20-year-old lad would say no to a free trip to LA in America for 10 days and to go on a date with a porn star?
“Find me a guy that would say no to that.”
“Our student house was a five minute walk home from the club, so we would always, literally, every single night we went out, bring people back, have after-parties, my mates would bring girls back.
“It was literally every single night, the house was crazy. It literally needed a TV show.
“I actually tried to pitch it to Channel 4 but they never got back to me.”
Kevin with porn star Jessica Jaymes
Kevin wasn’t always at Solent, doing a year in Bolton first, and then a year at UCA in Kent, but “thought I’d done everything and met everyone” so fancied a change.
He said: “At Bolton I had fun, trust me I had fun, I definitely made the most of it.
“But I didn’t want to be so far away from everyone, so then I went to college in Kent.
“I knew loads of people in the area anyway and they had already established a name for me.”
Wanderluster Kevin then made his final move to Solent after “doing everything” at UCA, too.
He said: “I’m not ready to grow up and get a career or anything so I transferred to where I am now. I’m still young, I wasn’t ready to graduate and get a career or anything.”
Kevin, still putting the work in
After exposing their former king, Shag at Uni are now searching for their very own “Hook-up Engineer”.
Founder Tom Thurlow describes it as “a fully paid trip to a selection of UK Universities to meet lots of unsuspecting students so you can discover the tactics they use to score sex”.
He added: “Students will look to you as their go-to guide on all sex-related issue, so it’s crucial you leave no stone unturned on your travels.
“You will need to investigate trends and the most common problems faced when looking for a shag, and how best to overcome them.
“Nobody likes a dry spell.”
Tom is looking for someone who can “disarm unsuspecting students and encourage them to share absolutely everything about their sex lives”.
But more importantly he wants you to discover “the easiest way to get a one-night stand at university”.
Find out more about the Shag at Uni “Hook-Up Engineer” role here and apply here.